The World Health Organisation defines Mental Health ‘as a state of well-being in which every individual realizes his or her own potential, can cope with the normal stresses of life, can work productively and fruitfully, and is able to make a contribution to her or his community’. Although we have come very far in our understanding of mental health when I use this definition in my work many young people are surprised by it. Many still view good mental health as something you wake up with each day or just have automatically as a matter of luck or circumstance. Sometimes there is little or no recognition and understanding that just as we eat, drink, sleep, move and take all the other necessary steps every single day in order to stay healthy we also have to do the same to maintain good mental health.
Working predominantly with adolescents between the ages of 12 to 18 as a guidance counsellor I am keenly aware of the challenges they face and how they approach their mental health. My work includes supporting students both proactively as well as reactively, in order words, in the first instance I work with my colleagues to promote awareness and encourage good habits for positive mental health as well as supporting students through personal counselling who may be in crisis or need individual support. With this in mind I wanted to do something in the early weeks of 2021 which I hoped would help us to come together as a school community to bring our focus back to ourselves and our mental health. As this pandemic has raged and disrupted every aspect of our lives some positive things have come out of it. One has been the importance of working proactively to maintain good mental health and the open dialogue around this which creates greater awareness in society. The second, in case we needed to be reminded, is the recognition of the huge significance and impact of being together with our loved ones and that our connection to other people helps us not just to survive in life but to thrive.
3-2-1 came about because I wanted to marry both these ideas and to create an energy and momentum after the dark and difficult weeks of January 2021. Like so much in life the theory is easier than the practice and this is never more relevant that in working in the area of mental health. In order to improve our mental health we must look at what is realistically achievable for each of us as individuals and then take one small step at a time in the direction of our goal. If the steps are too big, we are more likely to fail. We must also remember that success is not glamorous celebrations on podiums or awards ceremonies; they are just the public recognition for the countless small steps taken on the path to success and in particular for getting back up again each time you fall. We should also try not to confuse success with winning. They are not the same thing. Success is trying. And the more meaningful and personal reward for this is developing your own agency and self-efficacy and the self-confidence and positive feelings that go with that.

This notion of taking small steps to overcome challenges and empowering people is central to 3-2-1. Working on our mental health will not make the challenges in life or our problems disappear but it will help us to develop resilience so that as the WHO definition says we will be able to cope better with what life throws at us. 3-2-1 also plays a psychoeducational role in that it teaches us how we can improve our mental health and encourages meaningful conversation and dialogue in our school community which in turn creates the aforementioned greater awareness and brings us together.
One of the biggest issues I face in my work is the stigma, ignorance and prejudice that can still surround the area of mental health. It can be very reassuring when we are struggling with our mental health to know that we are absolutely not alone in how we feel, we are not different to everybody else and that there is lots of help and support out there. This is why it was so important to encourage the participation of the entire school community so that we could all come together and take ownership of our mental health and in doing so acknowledge that we are all vulnerable to becoming overwhelmed and getting knocked down by life. We go through innumerable feelings as human beings, some of them pleasant and some of them not so pleasant. At times we can all feel anxious, sad, low, unhappy, upset and a whole host of other unpleasant feelings but it is possible to cope with them and manage them better. The first step in doing this is coming together and saying that it is okay to feel like this and don’t worry you are not alone.
-- a data listing --
# Crystal structures (computed, from a machine-learned potential, ±1.2 kcal/mol per atom)

Ba3Ir2N4
Space group P2_1/c (No. 14), 36 atoms in the conventional cell
Cell: a = 6.911 Å, b = 10.112 Å, c = 12.192 Å, β = 116.98 °
Ba ×4 at 0.4965 0.8686 0.5847; neighbours 5 N at 2.56–3.23 Å
Ba ×4 at 0.1133 0.1676 0.6344; neighbours 5 N at 2.68–3.03 Å
Ba ×4 at 0.7924 0.4932 0.5765; neighbours 5 N at 2.69–3.17 Å
Ir ×4 at 0.6738 0.3964 0.2939; neighbours 3 N at 1.82–1.96 Å, 1 Ir at 2.57 Å
Ir ×4 at 0.0689 0.6995 0.1701; neighbours 2 N at 1.79–1.92 Å, 1 Ir at 2.57 Å
N ×4 at 0.7819 0.5633 0.3355; neighbours 1 Ir at 1.82 Å, 4 Ba at 2.70–2.99 Å
N ×4 at 0.4655 0.3742 0.3492; neighbours 1 Ir at 1.86 Å, 4 Ba at 2.56–2.92 Å
N ×4 at 0.8781 0.5767 0.0784; neighbours 1 Ir at 1.79 Å, 4 Ba at 2.73–3.23 Å
N ×4 at 0.7246 0.2816 0.1803; neighbours 2 Ir at 1.92–1.96 Å, 3 Ba at 3.01–3.17 Å
Volume 189.8 Å³ per formula unit, formation energy -58 kcal/mol

Ba4Ir3N7
Space group Pc (No. 7), 56 atoms in the conventional cell
Cell: a = 10.901 Å, b = 6.326 Å, c = 18.637 Å, β = 124.48 °
Ba ×2 at 0.1398 0.2854 0.5887; neighbours 7 N at 2.72–3.58 Å
Ba ×2 at 0.8690 0.7864 0.4249; neighbours 6 N at 2.66–3.07 Å
Ba ×2 at 0.2984 0.7248 0.5286; neighbours 6 N at 2.69–3.63 Å
Ba ×2 at 0.7079 0.2832 0.4640; neighbours 6 N at 2.73–3.07 Å
Ba ×2 at 0.2655 0.1793 0.3669; neighbours 7 N at 2.72–3.55 Å
Ba ×2 at 0.7228 0.8085 0.6044; neighbours 7 N at 2.71–3.12 Å
Ba ×2 at 0.9757 0.3305 0.7364; neighbours 6 N at 2.74–3.40 Å
Ba ×2 at 0.5008 0.0690 0.7427; neighbours 6 N at 2.68–3.00 Å
Ir ×2 at 0.3994 0.5558 0.7645; neighbours 4 N at 1.95–2.04 Å
Ir ×2 at 0.6425 0.4161 0.2563; neighbours 4 N at 1.94–2.04 Å
Ir ×2 at 0.5521 0.3035 0.5786; neighbours 3 N at 1.78–1.91 Å
Ir ×2 at 0.4293 0.6803 0.3959; neighbours 3 N at 1.80–1.91 Å
Ir ×2 at 0.9591 0.2448 0.3646; neighbours 4 N at 1.84–1.93 Å
Ir ×2 at 0.0583 0.7821 0.6332; neighbours 3 N at 1.82–1.88 Å
N ×2 at 0.0852 0.0295 0.4364; neighbours 1 Ir at 1.86 Å, 4 Ba at 2.72–3.05 Å
N ×2 at 0.9387 0.0240 0.5850; neighbours 1 Ir at 1.88 Å, 5 Ba at 2.72–3.25 Å
N ×2 at 0.5149 0.0672 0.9081; neighbours 1 Ir at 1.80 Å, 4 Ba at 2.82–3.12 Å
N ×2 at 0.4953 0.9502 0.0913; neighbours 1 Ir at 1.78 Å, 4 Ba at 2.71–3.55 Å
N ×2 at 0.9668 0.2468 0.2688; neighbours 1 Ir at 1.84 Å, 3 Ba at 2.71–2.75 Å
N ×2 at 0.0436 0.5112 0.9275; neighbours 1 Ir at 1.84 Å, 4 Ba at 2.66–3.40 Å
N ×2 at 0.9349 0.4493 0.0874; neighbours 1 Ir at 1.84 Å, 5 Ba at 2.78–3.07 Å
N ×2 at 0.4280 0.4846 0.6729; neighbours 2 Ir at 1.95–2.04 Å, 3 Ba at 2.69–2.89 Å
N ×2 at 0.6086 0.5710 0.3332; neighbours 2 Ir at 1.94–2.04 Å, 3 Ba at 2.68–2.73 Å
N ×2 at 0.7581 0.8360 0.8225; neighbours 2 Ir at 1.93–1.97 Å, 3 Ba at 2.74–3.07 Å
N ×2 at 0.2599 0.1999 0.2083; neighbours 2 Ir at 1.82–2.00 Å, 4 Ba at 2.88–3.63 Å
N ×2 at 0.4905 0.4992 0.9893; neighbours 2 Ir at 1.86–1.87 Å, 4 Ba at 2.94–3.00 Å
N ×2 at 0.2607 0.4127 0.7865; neighbours 2 Ir at 1.91–1.99 Å, 3 Ba at 2.74–3.24 Å
N ×2 at 0.6939 0.5478 0.1829; neighbours 2 Ir at 1.91–1.94 Å, 2 Ba at 2.75–2.80 Å
Volume 264.8 Å³ per formula unit, formation energy -24 kcal/mol

Ba3IrN3
Space group P6_3/m (No. 176), 14 atoms in the conventional cell
Cell: a = 8.050 Å, c = 5.574 Å
Ba ×6 at 0.8995 0.6344 0.2500; neighbours 5 N at 2.82–2.95 Å
Ir ×2 at 0.6667 0.3333 0.7500; neighbours 3 N at 1.88 Å
N ×6 at 0.8890 0.5766 0.7500; neighbours 1 Ir at 1.88 Å, 5 Ba at 2.82–2.95 Å
Volume 156.4 Å³ per formula unit, formation energy -72 kcal/mol

BaIrN2
(end of the data)
The sense of community and everyone taking these steps together got me out of the house for my exercise more than once during the not untypically cold and wet week that we ran it in February 2021! And I did feel the better for it! For anyone reading this, I would encourage you to give it a go, one small step at a time and see where it takes you. And most importantly if it feels like you can’t take a small step right now that’s okay too, just know that if you need help it’s out there.